Examples of right wing media propaganda

(a data listing from elsewhere)
'''
# Relaxed crystal structures (computed, machine-learned potential, ±0.05 eV per atom)

### KMgSb
Space group P4/nmm (No. 129), 6 atoms in the conventional cell
Cell: a = 4.777 Å, c = 8.165 Å
K ×2; neighbours 5 Sb at 3.60–3.63 Å, 4 Mg at 3.75 Å, 8 K at 4.14–4.78 Å
Mg ×2; neighbours 4 Sb at 2.90 Å, 4 Mg at 3.38 Å, 4 K at 3.75 Å
Sb ×2; neighbours 4 Mg at 2.90 Å, 5 K at 3.60–3.63 Å
Volume 93.1 Å³ per formula unit, formation energy -2.17 eV per formula unit

### CoAs2N6S6F18
Space group P2_1/c (No. 14), 66 atoms in the conventional cell
Cell: a = 9.351 Å, b = 8.746 Å, c = 15.835 Å, β = 125.51 °
Co ×2; neighbours 6 N at 2.07–2.09 Å
As ×4; neighbours 6 F at 1.72 Å
S ×4; neighbours 1 N at 1.43 Å, 1 F at 1.65 Å
S ×4; neighbours 1 N at 1.43 Å, 1 F at 1.63 Å
S ×4; neighbours 1 N at 1.43 Å, 1 F at 1.64 Å
N ×4; neighbours 1 S at 1.43 Å, 1 Co at 2.09 Å
N ×4; neighbours 1 S at 1.43 Å, 1 Co at 2.07 Å
N ×4; neighbours 1 S at 1.43 Å, 1 Co at 2.09 Å
F ×4; neighbours 1 As at 1.72 Å
F ×4; neighbours 1 As at 1.73 Å
F ×4; neighbours 1 As at 1.73 Å
F ×4; neighbours 1 As at 1.73 Å
F ×4; neighbours 1 As at 1.73 Å
F ×4; neighbours 1 As at 1.72 Å
F ×4; neighbours 1 S at 1.65 Å
F ×4; neighbours 1 S at 1.63 Å
F ×4; neighbours 1 S at 1.64 Å
Volume 527.1 Å³ per formula unit, formation energy -39.11 eV per formula unit

### Na5Zn2Ge2P5SO24
Space group P1 (No. 1), 117 atoms in the conventional cell
Cell: a = 8.531 Å, b = 8.540 Å, c = 21.135 Å, α = 90.86 °, β = 90.37 °, γ = 119.90 °
Na: neighbours 6 to 8 O at 2.21–2.93 Å
Zn: neighbours 5 to 6 O at 1.91–2.33 Å
Ge: neighbours 6 O at 1.80–2.17 Å
P: neighbours 4 O at 1.48–1.60 Å
S: neighbours 4 O at 1.44–1.51 Å
O: neighbours 0 to 1 S at 1.44–1.51 Å, 0 to 1 Zn at 1.91–2.33 Å, 0 to 3 Na at 2.21–2.93 Å, 0 to 1 P at 1.48–1.60 Å, 0 to 1 Ge at 1.80–2.17 Å
Volume 444.8 Å³ per formula unit, formation energy -88.30 eV per formula unit

### C
Space group P6/mmm (No. 191), 2 atoms in the conventional cell
Cell: a = 2.456 Å, c = 3.480 Å
C ×2; neighbours 3 C at 1.42 Å
Volume 9.1 Å³ per formula unit, formation energy 0.01 eV per formula unit
'''

The purpose of the news is to tell the user the truth, to serve the consumer. It is not to repeat and embellish lies, that's propaganda that masquerades itself as news and it serves the purposes of its creator. It does not serve the public who is lied to and manipulated, used and abused, instead of being served. Sometimes this has deadly consequences, like with covid, vaccines, J6 and Trump himself.

The purpose of the news is to tell the user the truth, to serve the consumer. It is not to repeat and embellish lies, that's propaganda that masquerades itself as news and it serves the purposes of its creator. It does not serve the public who is lied to and manipulated, used and abused, instead of being served. Sometimes this has deadly consequences, like with covid, vaccines, J6 and Trump himself.

The two time Peach with MULTIPLE INDICTMENTS, but Biden is the corrupt one

The two time Peach with MULTIPLE INDICTMENTS, but Biden is the corrupt one

'''
# Isostructural G3Sc2Al3O12, G = Sm, Eu, Gd, Dy, Ho, Er, Tm and Lu, Ia-3d (No. 230) (calculated, ±0.03 eV/atom)

compound      a (Å)   volume per formula unit (Å³)  G–O distance (Å)  energy of formation (eV/atom)
Sm3Sc2Al3O12  12.441  240.7                         2.38              -3.789
Eu3Sc2Al3O12  12.413  239.1                         2.38              -3.660
Gd3Sc2Al3O12  12.383  237.3                         2.37              -3.798
Dy3Sc2Al3O12  12.315  233.5                         2.35              -3.819
Ho3Sc2Al3O12  12.284  231.7                         2.34              -3.829
Er3Sc2Al3O12  12.258  230.2                         2.34              -3.835
Tm3Sc2Al3O12  12.231  228.7                         2.33              -3.830
Lu3Sc2Al3O12  12.183  226.0                         2.32              -3.823


# Isostructural X3Se4, X = Nd, Sm, Gd and Dy, I-43d (No. 220) (±3 kJ/mol per atom)

compound  a (Å)  X–Se distance (Å)  energy of formation (kJ/mol)
Nd3Se4    8.795  2.97               -1504
Sm3Se4    8.783  2.95               -1522
Gd3Se4    8.655  2.90               -1444
Dy3Se4    8.634  2.88               -1453


PbMO3 in Pm-3m (No. 221): M = Ti, Zr and Hf (calculated, ±0.7 kcal/mol per atom)

compound	a (Å)	M–O distance (Å)	energy of formation (kcal/mol)
PbTiO3	3.913	1.96	-282
PbZrO3	4.136	2.07	-302
PbHfO3	4.116	2.06	-310

* * *

PbH6CNZ3 in Pm (No. 6): Z = Cl, Br and I (±0.05 eV/atom)

- PbH6CNCl3: a 5.653 Å, b 5.597 Å, c 5.727 Å, β 92.9 °, volume per formula unit 181.0 Å³, Z–Pb distance 2.77 Å, energy of formation -0.641 eV/atom
- PbH6CNBr3: a 5.902 Å, b 5.851 Å, c 5.954 Å, β 93.3 °, volume per formula unit 205.3 Å³, Z–Pb distance 2.87 Å, energy of formation -0.521 eV/atom
- PbH6CNI3: a 6.299 Å, b 6.228 Å, c 6.313 Å, β 92.6 °, volume per formula unit 247.4 Å³, Z–Pb distance 3.03 Å, energy of formation -0.390 eV/atom

* * *

PbHQO in Pnma (No. 62): Q = Cl, Br and I (±0.05 eV per atom)

compound: PbHClO, PbHBrO, PbHIO
a (Å): 7.022, 7.303, 7.723
b (Å): 4.005, 4.062, 4.169
c (Å): 9.603, 9.914, 10.353
volume per formula unit (Å³): 67.5, 73.5, 83.3
Q–Pb distance (Å): 3.00, 3.17, 3.40
formation energy (eV per formula unit): -4.82, -4.39, -3.89


## Crystal structure (calculated, ±5 kJ/mol per atom)

CoH20N6ICl2O4
Space group P2_1/c (No. 14), 136 atoms in the conventional cell
Cell: a = 6.891 Å, b = 13.648 Å, c = 14.459 Å, β = 113.17 °
Co ×2 at 0.0000 0.5000 0.5000; neighbours 6 N at 1.96 Å
Co ×2 at 0.0000 0.5000 0.0000; neighbours 6 N at 1.95 Å
H ×4 at 0.9294 0.3235 0.9610; neighbours 1 N at 1.02 Å
H ×4 at 0.9655 0.3343 0.0803; neighbours 1 N at 1.02 Å
H ×4 at 0.1660 0.3347 0.0462; neighbours 1 N at 1.02 Å
H ×4 at 0.6332 0.4263 0.9347; neighbours 1 N at 1.02 Å
H ×4 at 0.6606 0.4857 0.8419; neighbours 1 N at 1.02 Å
H ×4 at 0.6111 0.5453 0.9277; neighbours 1 N at 1.02 Å
H ×4 at 0.2578 0.6193 0.4750; neighbours 1 N at 1.02 Å
H ×4 at 0.3734 0.5599 0.5813; neighbours 1 N at 1.02 Å
H ×4 at 0.2173 0.6521 0.5756; neighbours 1 N at 1.02 Å
H ×4 at 0.8576 0.4749 0.1378; neighbours 1 N at 1.03 Å
H ×4 at 0.8492 0.4998 0.3116; neighbours 1 N at 1.03 Å
H ×4 at 0.2152 0.4447 0.4047; neighbours 1 N at 1.02 Å
H ×4 at 0.8304 0.5893 0.0997; neighbours 1 N at 1.02 Å
H ×4 at 0.0773 0.3500 0.4148; neighbours 1 N at 1.02 Å
H ×4 at 0.7256 0.5819 0.3480; neighbours 1 N at 1.02 Å
H ×4 at 0.2947 0.3828 0.5090; neighbours 1 N at 1.02 Å
H ×4 at 0.9589 0.6092 0.3493; neighbours 1 N at 1.02 Å
H ×4 at 0.0602 0.5487 0.1779; neighbours 1 N at 1.02 Å
'''

It is funny, but it sucks in tens of millions of people and puts a POS like Trump and other republicans in power with the nuclear launch codes and a finger on the economic self-destruct button. The party is filled with dangerous lunatics who have no loyalty to the constitution or rule of law, they are anti American and anti-liberal democratic. Trump is who the founders warned you against and took measures to divide power so it could be avoided with checks and balances. Trump betrayed the constitution, his oath, the founding ethos of the country and the example set by Washington and those who continue to support him are basically traitors too, this is not politics, they are stepping outside that into civil war. Democracy requires trust and integrity, good will between sides and Trump and the republicans have been undermining that and are generally following the fascist playbook for toppling a democratic government.

Pasted in at this point: simulation data
=====
## Polymorphs of RuTe2 (calculated, machine-learned potential, ±0.5 kcal/mol)

a) Pa-3, 64.8 Å³ per formula unit, relative energy 0.0 kcal/mol; a = 6.375 Å
   Te (0.373, 0.373, 0.373): 3 Ru at 2.64 Å, 1 Te at 2.80 Å
   Ru (0.000, 0.000, 0.000): 6 Te at 2.64 Å
b) Pnnm, 67.3 Å³ per formula unit, relative energy 1.2 kcal/mol; a = 5.267 Å, b = 6.382 Å, c = 4.005 Å
   Te (0.719, 0.367, 0.500): 3 Ru at 2.61–2.63 Å, 1 Te at 2.86 Å
   Ru (0.500, 0.000, 0.500): 6 Te at 2.61–2.63 Å


## Lowest-energy products of mixtures of solids, 0 K

RuTe2 + CuTe: no products of lower energy found
AuF3 + CsF ⟶ CsAuF4   -145 ± 4 kJ/mol
Tb2Se3 + Pb: no products of lower energy found
8 TiBr4 + 3 Nb ⟶ Nb3Br8 + 8 TiBr3   -625 ± 80 kJ/mol
RuO2 + Ir: no products of lower energy found
AcCl3 + GaCl3: no products of lower energy found


## Crystal structures (computed, ±0.03 eV/atom)

Ba4MgCo4O10
Space group P1 (No. 1), 19 atoms in the conventional cell
Cell: a = 6.098 Å, b = 6.124 Å, c = 8.858 Å, α = 105.75 °, β = 102.91 °, γ = 104.39 °
Ba ×1 at 0.1260 0.5905 0.2103
Ba ×1 at 0.8426 0.4487 0.7696
Ba ×1 at 0.6144 0.0987 0.2404
Ba ×1 at 0.4585 0.8258 0.7839
Mg ×1 at 0.1252 0.1282 0.7322
Co ×1 at 0.0387 0.9963 0.0136
Co ×1 at 0.5487 0.4872 0.0494
Co ×1 at 0.1610 0.2831 0.4721
Co ×1 at 0.8241 0.7388 0.4879
O ×1 at 0.2406 0.7966 0.0003
O ×1 at 0.7358 0.7447 0.0150
O ×1 at 0.2229 0.2902 0.9666
O ×1 at 0.7141 0.2647 0.0075
O ×1 at 0.1510 0.1524 0.2661
O ×1 at 0.8765 0.8520 0.7311
O ×1 at 0.5857 0.6015 0.2784
O ×1 at 0.3797 0.3154 0.6673
O ×1 at 0.0646 0.5676 0.4977
O ×1 at 0.8970 0.0908 0.5190
Volume 293.0 Å³ per formula unit, formation energy -2.037 eV/atom

Ba2MgCo2O6
Space group Cm (No. 8), 22 atoms in the conventional cell
Cell: a = 10.063 Å, b = 5.581 Å, c = 5.582 Å, β = 113.49 °
Ba ×2 at 0.3995 0.0000 0.9147
Ba ×2 at 0.1355 0.5000 0.5721
Mg ×2 at 0.2179 0.0000 0.2856
Co ×2 at 0.3071 0.5000 0.1823
Co ×2 at 0.0189 0.0000 0.7273
O ×4 at 0.1507 0.2557 0.0089
O ×2 at 0.1386 0.0000 0.5549
O ×2 at 0.3987 0.5000 0.9641
O ×4 at 0.3746 0.7405 0.4744
Volume 143.8 Å³ per formula unit, formation energy -2.129 eV/atom

BaMg14CoO16
Space group Pm (No. 6), 32 atoms in the conventional cell
Cell: a = 8.770 Å, b = 4.224 Å, c = 8.791 Å, β = 90.15 °
Ba ×1 at 0.4812 0.0000 0.4799
Mg ×1 at 0.5024 0.0000 0.9897
Mg ×1 at 0.9903 0.0000 0.5025
Mg ×1 at 0.2489 0.5000 0.9923
Mg ×1 at 0.7593 0.5000 0.9974
Mg ×1 at 0.2151 0.5000 0.5079
Mg ×1 at 0.7628 0.5000 0.5109
Mg ×1 at 0.9976 0.5000 0.7596
Mg ×1 at 0.5098 0.5000 0.7629
Mg ×1 at 0.9930 0.5000 0.2493
Mg ×1 at 0.5071 0.5000 0.2140
Mg ×1 at 0.2407 0.0000 0.7560
Mg ×1 at 0.7543 0.0000 0.7544
Mg ×1 at 0.2363 0.0000 0.2353
Mg ×1 at 0.7562 0.0000 0.2400
Co ×1 at 0.9989 0.0000 0.9988
O ×1 at 0.9988 0.0000 0.7566
O ×1 at 0.5000 0.0000 0.7714
O ×1 at 0.0001 0.0000 0.2466
O ×1 at 0.5087 0.0000 0.2079
O ×1 at 0.2420 0.5000 0.7495
O ×1 at 0.7642 0.5000 0.7643
O ×1 at 0.2609 0.5000 0.2609
O ×1 at 0.7489 0.5000 0.2420
O ×1 at 0.0064 0.5000 0.0067
O ×1 at 0.4970 0.5000 0.9914
O ×1 at 0.9918 0.5000 0.4970
O ×1 at 0.5445 0.5000 0.5458
O ×1 at 0.2464 0.0000 0.9998
O ×1 at 0.7562 0.0000 0.9988
O ×1 at 0.2089 0.0000 0.5100
O ×1 at 0.7717 0.0000 0.5006
Volume 325.7 Å³ per formula unit, formation energy -2.818 eV/atom


## CaRuO3 polymorphs (computed, ±7 meV/atom)

1) Pnma, 56.0 Å³ per formula unit, relative energy 0 meV/atom; a = 5.517 Å, b = 7.627 Å, c = 5.327 Å
   Ca (0.058, 0.750, 0.515): 9 O at 2.29–3.12 Å
   Ru (0.000, 0.500, 0.000): 6 O at 1.98 Å
=====

Can you play baseball or football against a team that breaks the rules, cheats and tries to kill players on the other team? Where there are no umpires or officials, and everything depends on the honor of the players and teams, and they have no honor or integrity? The republicans have attracted every nut case, bigot, psycho and flawed character in America, Trump was an asshole magnet who drew in those like himself. The base of the party has been poisoned to death and they will get worse before they get better, the con artists riding herd on that bunch of miscreants have their work cut out. They are driven by lunatics and broke in many states because they elected nuts and morons for party officials too.
NBC exposes that man’s rabid nonsense. Meanwhile at Faux … a different subtext

This is serious.

Don't believe the sea water sloshing around your knees, believe me, besides, homeowner's insurance is just a scam that the banks force ya into! It's Biden's fault yer home is worthless and about to be washed away, climate change is a hoax! Like Trump, reality will eventually come crashing in and drown them.
Damn those highly educated elitist anti-trumpers for standing in the way between republicans and a proper education. :dunce:
There are reports that we might have a bad hurricane season this year and when they hit that 100F water around Floridia... Reality is always a better, but a brutal teacher, provided one lives to absorb the lesson. Mother nature will whip the lesson into their asses.